[Material]
+++
Conformers of CO[C@H]1CC[C@@H](Cl)C[C@H](Cl)CN1P(C)C, computed (gas phase, atoms numbered as in the SMILES, hydrogens last, ±0.1 kcal/mol):

conformer,shape,ΔE (kcal/mol)
1,C1-O2-C3-C4 70°; C11-N12-P13-C14 -61°,0.00
2,C1-O2-C3-C4 153°; C11-N12-P13-C14 -156°,2.14
3,C1-O2-C3-C4 79°; C11-N12-P13-C14 40°,3.43
4,C1-O2-C3-C4 163°; C11-N12-P13-C14 40°,4.01
5,C1-O2-C3-C4 -30°; C11-N12-P13-C14 107°,4.19


Effects of one substituent, calculated (gas phase, 298.15 K, ±2 kJ/mol):

**Bond dissociation enthalpy**

substituent: molecule; product; bond dissociation enthalpy (kJ/mol)
4-pyridyl: NC(Cc1ccco1)c1ccncc1; N[C](Cc1ccco1)c1ccncc1 + [H]; 339
benzyl: NC(Cc1ccccc1)Cc1ccco1; N[C](Cc1ccccc1)Cc1ccco1 + [H]; 383
dimethylamino: CN(C)C(N)Cc1ccco1; CN(C)[C](N)Cc1ccco1 + [H]; 385
cyanomethyl: N#CCC(N)Cc1ccco1; N#CC[C](N)Cc1ccco1 + [H]; 387
H: NCCc1ccco1; N[CH]Cc1ccco1 + [H]; 387
hydroxy: NC(O)Cc1ccco1; N[C](O)Cc1ccco1 + [H]; 395

acetyl: CC(=O)C(=O)COc1ccccc1; CC(=O)C(=O)[CH]Oc1ccccc1 + [H]; 347
trifluoromethyl: O=C(COc1ccccc1)C(F)(F)F; O=C([CH]Oc1ccccc1)C(F)(F)F + [H]; 349
H: O=CCOc1ccccc1; O=C[CH]Oc1ccccc1 + [H]; 354
fluoromethyl: O=C(CF)COc1ccccc1; O=C([CH]Oc1ccccc1)CF + [H]; 356
vinyl: C=CC(=O)COc1ccccc1; C=CC(=O)[CH]Oc1ccccc1 + [H]; 358
phenyl: O=C(COc1ccccc1)c1ccccc1; O=C([CH]Oc1ccccc1)c1ccccc1 + [H]; 364
mercapto: O=C(S)COc1ccccc1; O=C(S)[CH]Oc1ccccc1 + [H]; 366
methylthio: CSC(=O)COc1ccccc1; CSC(=O)[CH]Oc1ccccc1 + [H]; 368

**Proton affinity**

substituent: molecule; product; proton affinity (kJ/mol)
trifluoromethyl: CONC(=O)NC(F)(F)F; CONC(=[OH+])NC(F)(F)F; 840
bromo: CONC(=O)NBr; CONC(=[OH+])NBr; 868
methylsulfonyl: CONC(=O)NS(C)(=O)=O; CONC(=[OH+])NS(C)(=O)=O; 870
H: CONC(N)=O; CONC(N)=[OH+]; 875
propynyl: CC#CNC(=O)NOC; CC#CNC(=[OH+])NOC; 891
4-aminophenyl: CONC(=O)Nc1ccc(N)cc1; CONC(=[OH+])Nc1ccc(N)cc1; 925
+++

[Request]
Copy the lines before this exactly.

[Reply]
Conformers of CO[C@H]1CC[C@@H](Cl)C[C@H](Cl)CN1P(C)C, computed (gas phase, atoms numbered as in the SMILES, hydrogens last, ±0.1 kcal/mol):

conformer,shape,ΔE (kcal/mol)
1,C1-O2-C3-C4 70°; C11-N12-P13-C14 -61°,0.00
2,C1-O2-C3-C4 153°; C11-N12-P13-C14 -156°,2.14
3,C1-O2-C3-C4 79°; C11-N12-P13-C14 40°,3.43
4,C1-O2-C3-C4 163°; C11-N12-P13-C14 40°,4.01
5,C1-O2-C3-C4 -30°; C11-N12-P13-C14 107°,4.19


Effects of one substituent, calculated (gas phase, 298.15 K, ±2 kJ/mol):

**Bond dissociation enthalpy**

substituent: molecule; product; bond dissociation enthalpy (kJ/mol)
4-pyridyl: NC(Cc1ccco1)c1ccncc1; N[C](Cc1ccco1)c1ccncc1 + [H]; 339
benzyl: NC(Cc1ccccc1)Cc1ccco1; N[C](Cc1ccccc1)Cc1ccco1 + [H]; 383
dimethylamino: CN(C)C(N)Cc1ccco1; CN(C)[C](N)Cc1ccco1 + [H]; 385
cyanomethyl: N#CCC(N)Cc1ccco1; N#CC[C](N)Cc1ccco1 + [H]; 387
H: NCCc1ccco1; N[CH]Cc1ccco1 + [H]; 387
hydroxy: NC(O)Cc1ccco1; N[C](O)Cc1ccco1 + [H]; 395

acetyl: CC(=O)C(=O)COc1ccccc1; CC(=O)C(=O)[CH]Oc1ccccc1 + [H]; 347
trifluoromethyl: O=C(COc1ccccc1)C(F)(F)F; O=C([CH]Oc1ccccc1)C(F)(F)F + [H]; 349
H: O=CCOc1ccccc1; O=C[CH]Oc1ccccc1 + [H]; 354
fluoromethyl: O=C(CF)COc1ccccc1; O=C([CH]Oc1ccccc1)CF + [H]; 356
vinyl: C=CC(=O)COc1ccccc1; C=CC(=O)[CH]Oc1ccccc1 + [H]; 358
phenyl: O=C(COc1ccccc1)c1ccccc1; O=C([CH]Oc1ccccc1)c1ccccc1 + [H]; 364
mercapto: O=C(S)COc1ccccc1; O=C(S)[CH]Oc1ccccc1 + [H]; 366
methylthio: CSC(=O)COc1ccccc1; CSC(=O)[CH]Oc1ccccc1 + [H]; 368

**Proton affinity**

substituent: molecule; product; proton affinity (kJ/mol)
trifluoromethyl: CONC(=O)NC(F)(F)F; CONC(=[OH+])NC(F)(F)F; 840
bromo: CONC(=O)NBr; CONC(=[OH+])NBr; 868
methylsulfonyl: CONC(=O)NS(C)(=O)=O; CONC(=[OH+])NS(C)(=O)=O; 870
H: CONC(N)=O; CONC(N)=[OH+]; 875
propynyl: CC#CNC(=O)NOC; CC#CNC(=[OH+])NOC; 891
4-aminophenyl: CONC(=O)Nc1ccc(N)cc1; CONC(=[OH+])Nc1ccc(N)cc1; 925

Hello all together,

I have a big dilemma and I am happy if somebody can help me.

I am planning to buy a dobby computer loom and I am thinking about a Louet Magic Dobby 70cm/ 24 harnesses or about a Toika Liisa 100 cm/ 24 harnesses. I don't have so much space right now for a Toika, the Louet loom would be no problem but the price for the Toika Liisa loom is quite good. When the Toika is good, I will have to rent a studio... Does anybody have experiences with these looms? Where are the advantages and disadvantages? I am in contact with Jukka and a voice in my head tells me to buy the Toika...

Also I would like to hear some experiences with Weavepoint and Fiberworks, which software is better? Weavepoint is quite expensive.... I am a student so I am happy if there are good and cheaper alternatives. But if there are big differences between both softwares and Weavepoint the best option I will spend the money.

 Thanks for helping me!




I would decide on which loom first, then buy the software that will drive the dobby.  

Personally I use Fiberworks.  I bought it back in the 1980's fairly soon after it became available.  It does pretty much everything I want it to do.  Bob Keates gives pretty good customer service, too.  :)



Sara von Tresckow

1. There is no better or simpler dobby mechanism than the Toika. It has few moving parts and is solidly built - I purchased mine used and it is something like 10 years old now and has never missed a pick (except when my foot does funky things on the pedal) and just WORKS.

2. If you are buying a new (or used) Toika dobby, the Weavepoint software is part of the package. If you are purchasing used, be sure that the owner passes that license along to you with the loom. Otherwise, with new dobbies, the software is a reasssonably large portion of the cost.

Loom depth is an important part of weaving, the deeper the loom, the better the fabric produced. 

Dawn McCarthy

I suggest trying the different types if possible.  I love my AVL dobby - and although there are a few more moving parts than the TOIKA & Louet - I like the feel of it.  I owned a Louet and also did not care for it (quiet and low profile) as it lacked heft and the tension I am accustomed to on my AVL.  I love TOIKA products but did not care for how the Toika test drove (I was surprised myself, just didn't like the feel of it).  Nothing against either product, I just have a preference for the feel and speed of the AVL although I know many love the TOIKA and Louet.  Re: software - I use both Fiberworks and Pixeloom.  I like the way Pixeloom tracks the picks during weaving and like Fiberworks for it's design capability.  


Dawn McCarthy

I believe the Toika comes with Weavepoint?  I love the Toika looms (countermarche non computerized) - great product.  A lot less expensive and sturdier than the Louet.  The louet is far more compact and "lighter" to use especially for those with hip and back issues.  Can you seek them out to try?  
